A solar storm hits Earth, causing radio signal chaos in Russia

KOMPAS.com – Storm Sun or Coronal Mass Ejection (CME) which occurred on January 29, 2022, caused disturbances radio signal from Russia which lasted quite a while. In addition, several areas were also reported to have experienced power outages after phenomenon nature is happening. Reported from Express, Friday (4/2/2022) Sun storm sends a strong wind that … Read more

A solar storm hits the earth, radio frequency paralyzes in Russia

JAKARTA – Russia has been experiencing radio frequency interference for quite a while now Sun storm hit Earth. Not only making the radio signal chaotic, some areas also experienced power outages. Coronal mass ejection (CME) or solar storm released its energy on January 29, 2022. A fast solar storm that caused a geomagnetic storm was … Read more

When do solar storms occur? This Astronomer’s Prediction!

Jakarta, CNBC Indonesia – Last November, a geomagnetic storm caused a network of explosions from the Sun. According to experts, this is a warning before the same incident happens again in 2025. “The last few years, we’ve had very little activity, as happened during the solar minimum,” Bill Murtagh, program coordinator at the Outer Space … Read more

Next comes a table of results. The text continues afterwards.
____________
Computed tautomeric equilibria (isolated molecules, 298.15 K, ±0.02 eV)

tautomer A                 tautomer B                 ΔH (A to B) (eV)  ΔG (A to B) (eV)
CC(=O)ON1CCC(C(C)(C)C)CC1  C=C(O)ON1CCC(C(C)(C)C)CC1  1.005             1.047
CC(=O)ON1CCC(C(C)=O)CC1    C=C(O)ON1CCC(C(C)=O)CC1    0.979             1.009
CC(=O)ON1CCC(C(C)=O)CC1    C=C(O)C1CCN(OC(C)=O)CC1    0.476             0.503
CC(=O)ON1CCC(C(C)=O)CC1    CC(=O)ON1CCC(=C(C)O)CC1    0.489             0.486
CC(=O)ON1CCC(C(C)=O)CC1    C=C(O)ON1CCC(C(=C)O)CC1    1.436             1.502
____________

Solar Storm, Makes Earth on High Alert So It Can Disconnect the Electricity Network

Nusantaratv.com – Space weather physicist Dr Tamitha Skov warns of two major storms being ejected from the Sun’s corona. Although the scale of the storm is not yet known, it is feared that it could interfere with satellite signals so that the electricity network can be cut off. “We are on high alert. Several sunspot … Read more

This Young Star Keeps a Warning for Life on Earth – All Pages

National Astronomical Observatory of Japan – Illustrated depiction of the star EK Draconis emitting a coronal mass ejection as the two planets orbit. – Nationalgeographic.co.id—When astronomers spy on a star system located tens of light years from Earth, for the first time, they get a disturbing fireworks display: A star, named EK Draconis, emits a … Read more

Solar Storm: NASA Warns of Possible Disruption Due to ‘Rotation of the Sun’ Towards Earth

PRIANGAN ZONE – NASA has warned of the potential impact of the “rotating rotation of the Sun” created by Sun storm which is likely to hit Earth on December 11, 2021. The agency said a coronal mass ejection (CME) plasma and magnetic fields escaped the Sun earlier this week and are being forecast on Saturday, … Read more

This Scientist Surprised To Remind The Threat Of The Internet Apocalypse, What’s Up?

Jakarta, CNBC Indonesia – A scientist from the University of California Irvine, Sangeetha Jyothi reveals the threat of an internet apocalypse. This is due to rare solar storm events. According to him, this has an impact on the internet’s underwater cable which will be disrupted. Because underwater cables use repeaters as a way of amplifying … Read more

Expert Predicts Solar Plasma ‘Spewing’ That Could Trigger Geomagnetic Storms on Earth

The UK’s meteorological agency (MET) said the CME might arrive on Saturday or earlier on Sunday. There is an estimated 30 percent chance that it will cause a minor or G1 class hurricane, which will probably peak on Sunday, he said. Geomagnetic storms are classed on a scale starting with G1 and working up from … Read more